Desirable Difficulties to Create Learning
Imagine that you are a student and you have an upcoming exam to prepare for. What do you do?
I have now asked this question of hundreds of students and teachers. Invariably, one of the first responses that pops up is some variant of: “Reread my textbook or notes!” Following on fairly quickly, someone will say, “Do practice problems!” or “Take practice tests!” This isn’t just my own anecdotal experience: In surveying students’ study behaviors, Karpicke, Butler & Roediger (2009), found that repeated rereading was by far the most frequently reported strategy (84% of students, with 55% listing it as their number one strategy used when studying). In distant second was doing practice problems, with 43% of students reporting it, and 12% listing it as their #1, go-to strategy.
If I ask students when do they take these practice tests, the answer is almost always, “At the end of studying” or “Closer to the exam date.” That is, people study to learn, and the test themselves to check what they have learned. Indeed, this is what Kornell & Bjork (2007) found when they surveyed 472 introductory psychology students at the University of California, Los Angeles: 68% indicated that they quizzed themselves to figure out how well they have learned the information that they are studying. Only 18% indicated that they quiz themselves because they learn more that way than from reading, and a worrying 9% reported that they never quiz themselves. These behaviors are representative of the broader US population, and not just limited to a group of psychology students: I found a very similar distribution of responses from a survey of 450 people recruited from Amazon Mechanical Turk (age range 18-74).
We know that learners of all ages like rereading, but how effective is rereading, compared to self-testing?

Fig 1. Two of the study conditions in Roediger & Karpicke (2006). In the condition represented by the top row, participants studied and re-studied for a total of 20 minutes. In the condition represented by the bottom row, participants studied for 5 minutes and then took repeated tests.
Roediger & Karpicke (2006) gave participants a text passage (about the Sun or about sea otters) to study.
Half of the participants studied this passage for a total of 20 minutes (we will label this group, “SSSS”, which refers to four 5-minute sets of “studying”).
The other half studied the passage for only 5 minutes before it was taken away. They were then given a blank piece of paper and told, “write down everything you can remember”. They did this for five minutes before that piece of paper was taken away and given a new blank piece of paper to repeat this test again. In total, after the initial 5-minutes of studying, they took three tests (we will label this group, “STTT”).

Fig 2. Results of the study conditions (repeated study vs. repeated tests) after 5 minutes or after one week.
Five minutes after study (left side of the graph), those who studied more, recalled more.
However, one week later (right side of the graph), there was a large reversal of the pattern of results: Those who studied more had forgotten most of what they had “learned”. On the other hand, those who tested themselves repeatedly, held on to the information that they had learned. In other words, the very act of testing oneself (i.e., retrieving information from memory) works to strengthen that learning, and it does so much more effectively than repeated rereading*.
The Need to Introduce Desirable Difficulties to Create Learning
+++
Geometry and vibrations of CC(=O)N[C@@H]1CCNC[C@H]1O, C7H14N2O2, computed (isolated molecules, Å, at the energy minimum)

Frequencies (harmonic, cm-1): 52, 62, 86, 132, 183, 230, 286, 296, 370, 375, 411, 432, 460, 476, 505, 557, 587, 637, 668, 803, 834, 909, 945, 963, 987, 1021, 1031, 1063, 1100, 1115, 1136, 1145, 1171, 1183, 1201, 1251, 1277, 1299, 1314, 1323, 1346, 1369, 1390, 1404, 1412, 1428, 1467, 1480, 1483, 1493, 1494, 1506, 1514, 1555, 1719, 2942, 2953, 3006, 3029, 3041, 3058, 3088, 3090, 3106, 3145, 3148, 3548, 3646, 3662
Zero-point energy: 137.8 kcal/mol
Entropy at 298.15 K (vibrations below 60 cm^-1 counted as 60): 433.3 J/(mol K)
Rotational constants (GHz): 2.207, 0.695, 0.574

25
C7H14N2O2
H 1.8162 -0.5540 -1.1855
H 2.5896 -2.3512 2.7424
C -0.0767 -0.0836 -1.3140
C -1.2706 0.7841 0.7154
H 0.8441 0.9186 0.3244
H 0.2382 1.9392 -1.9181
H 0.9312 -2.9352 2.4902
H -0.9622 2.7955 0.0332
N 0.3746 -0.9865 0.9514
C -0.5436 1.1731 -2.0330
H -2.6630 2.3572 0.2530
H -0.3614 -1.4732 1.4307
H -0.6412 0.9507 -3.0939
H -2.0566 0.0262 0.6571
H -1.1393 1.0609 1.7626
C 0.0315 0.2001 0.1803
C 1.6434 -1.4309 1.0873
H -2.2058 2.3528 -2.0443
N -1.8303 1.5922 -1.4959
O 1.1439 -0.5063 -1.8805
H -0.8322 -0.8642 -1.4602
C 1.8450 -2.6146 1.9951
H 2.2430 -3.4364 1.4041
C -1.7011 1.9906 -0.1029
O 2.5831 -0.9049 0.5012
+++
The testing effect is just one example of a desirable difficulty. It is “difficult” because it forces the learner to be more active and expend more effort to retrieve information from memory (as opposed to passively rereading a chapter). It is “desirable”, however, because engaging in that active retrieval in fact strengthens learning and leads to better long-term retention of information.
“Desirable difficulty” is a term coined by Professor Robert Bjork of UCLA, and refers to a set of study strategies that create conditions of learning that introduce difficulties, engage learners actively, and may appear to impede performance but which, in reality, create more durable learning than the conditions that, superficially, make learning feel easy.
Desirable difficulties include:
For example, when learning new information, instead of immediately starting by reading the chapter or listening to a lecture on a particular topic, a learner might ask himself/herself what they already know about that topic and trying to answer a few questions about they key terms or concepts from that chapter. Even if they do not know the answers, just activating relevant concepts surrounding that topic will mentally prepare you to absorb new incoming information when you do finally read the chapter. (Pretesting effect)
Or, let’s say you want to reread that chapter after you’ve read it once. One might be tempted to read it again immediately because you feel like you’ve “almost” got it. Instead, it is better to take a break and turn your mind to something else before coming back to that chapter again. This latter option of spacing out your studying might feel more difficult (e.g., you realize that you have forgotten information when you come back to it that second time, and feel as though you are having to re-tread over old ground), but this difficult in fact belies stronger, more “sticky” learning. (Spacing effect).
These are just a few examples of what desirable difficulties are and how one might incorporate them in study.
An important thing to note is that these desirable difficulties do not take more time. In fact, just about every experiment is very careful to ensure that they are comparing conditions in which people spend the same total amount of time studying, manipulating only what they do in that study time or how they spread out that study time.
The Critical Distinction between Learning and Performance
Learning = flexible and durable learning; learning that lasts
Performance = how well a learner is doing currently
Performance is what we often experience: How well do we feel like we understand something that a teacher is saying or that we are reading? Am I getting these practice questions correct? And based on the answers to these questions, we make inferences about how much we are learning. However, as the examples above show (as well as many, many research experiments), good performance does not always equate to good learning.
Reading and rereading, for example, might lead to feelings of familiarity and fluency with the to-be-learned material. Indeed, testing oneself immediately after learning, we might think we know a lot (for example, the people in the SSSS condition performed better than the people in the STTT condition when tested after five minutes). However, these feelings of fluency are misleading. We only feel like we have learned that information because it is fresh in our minds and we’ve just seen it several times in quick succession; the information, however, is not deeply anchored and will be quickly forgotten. On the other hand, effortfully retrieving information might feel very difficult and yet it is this effort that end up securing that information into our minds much more effectively for the long-term.
TL;DR:1. Introducing “desirable difficulties” leads to better long-term learning than the strategies that make learning feel easy.
2. Performance is not the same as learning, and rapid improvements in performance (e.g., feelings of fluency while studying) can often misled people into thinking that they have learned.